Wednesday, June 24, 2009

Respect the turn of cloth

Seems like I have heard this some where before. I probably should have listened better when I heard it. I did run into a small problem with the coats collar. It could have been a design flaw or when I sized up pattern, perhaps I didn't do it right in that area. 

The coats upper collar piece didn't compensate for the turn of cloth. It was made worse by the fact that the wool melton is very thick. Didn't catch it because I have never done a shawl collar and didn't "get " how the pieces went together until construction was well along. So I had a bit of fixing to do. See the solid white line drawn on the back neck facing? 

Thats the seam line for the fabric I had to piece. Quite a bit isn't it? I ended up hand basting piece in to make sure position was right and then stitching it in place. I will have to cover that area with embroidery when I put lining. I was thinking about putting braid over the facing/lining seam or perhaps a embroidery chain stitch. I have some burgundy silk topstitching thread that would be very subtle and perfect. And then a chain of flowers over the seams of my mistake with the collar. It would almost be "on purpose":)

We'll see. What I need to remember here is to make sure to:
1. Check pattern for turn of cloth on collars. It isn't that hard, Kim!
2. Don't get discouraged, you can fix almost any mistake when sewing, just need to calm down and get creative, right?

Till next week..........I have to tack down interfacing and attach shoulder pads. See you then!

Tuesday, June 16, 2009

/*
Relaxed molecules, calculated positions (Å). Atoms in the order of the SMILES, hydrogens last

| atom | x (Å) | y (Å) | z (Å) |
| --- | --- | --- | --- |
| N1 | -1.158 | 1.335 | -1.629 |
| C2 | -0.895 | 0.740 | -0.530 |
| C3 | -1.617 | 1.247 | 0.699 |
| C4 | -1.167 | 2.641 | 1.049 |
| F5 | 0.145 | 2.622 | 1.427 |
| F6 | -1.874 | 3.101 | 2.113 |
| C7 | 0.059 | -0.389 | -0.391 |
| C8 | 0.187 | -1.322 | -1.423 |
| C9 | 1.098 | -2.366 | -1.333 |
| C10 | 1.882 | -2.457 | -0.197 |
| F11 | 2.765 | -3.460 | -0.103 |
| C12 | 1.783 | -1.555 | 0.846 |
| C13 | 0.857 | -0.525 | 0.747 |
| H14 | -0.595 | 0.955 | -2.389 |
| H15 | -2.681 | 1.292 | 0.475 |
| H16 | -1.470 | 0.608 | 1.568 |
| H17 | -1.270 | 3.345 | 0.227 |
| H18 | -0.447 | -1.246 | -2.295 |
| H19 | 1.198 | -3.102 | -2.116 |
| H20 | 2.420 | -1.663 | 1.710 |
| H21 | 0.782 | 0.196 | 1.549 |

Bonds of each atom but hydrogen, with their lengths:
N1: C2 1.277, H14 1.019
C2: N1 1.277, C3 1.513, C7 1.485
C3: C2 1.513, C4 1.506, H15 1.088, H16 1.089
C4: C3 1.506, F5 1.365, F6 1.358, H17 1.087
F5: C4 1.365
F6: C4 1.358
C7: C2 1.485, C8 1.397, C13 1.397
C8: C7 1.397, C9 1.389, H18 1.081
C9: C8 1.389, C10 1.383, H19 1.079
C10: C9 1.383, F11 1.340, C12 1.382
F11: C10 1.340
C12: C10 1.382, C13 1.389, H20 1.079
C13: C7 1.397, C12 1.389, H21 1.081

Double bond: N1=C2
Aromatic bonds: C7:C8, C7:C13, C8:C9, C9:C10, C10:C12, C12:C13

SMILES: N=C(CC(F)F)c1ccc(F)cc1

| atom | x (Å) | y (Å) | z (Å) |
| --- | --- | --- | --- |
| C1 | -0.819 | -0.988 | 1.767 |
| N2 | -1.303 | -0.425 | 0.518 |
| C3 | -1.393 | 1.031 | 0.461 |
| C4 | -0.043 | 1.684 | 0.313 |
| C5 | 0.521 | 2.414 | 1.353 |
| C6 | 1.776 | 3.002 | 1.218 |
| C7 | 2.463 | 2.848 | 0.024 |
| Cl8 | 4.023 | 3.578 | -0.161 |
| C9 | 1.920 | 2.123 | -1.031 |
| C10 | 0.668 | 1.544 | -0.881 |
| C11 | -1.538 | -1.133 | -0.610 |
| O12 | -1.750 | -0.598 | -1.696 |
| C13 | -1.493 | -2.645 | -0.519 |
| C14 | -0.087 | -3.136 | -0.837 |
| N15 | 0.349 | -2.786 | -2.071 |
| O16 | 0.571 | -3.782 | -0.044 |
| H17 | 0.005 | -0.373 | 2.127 |
| H18 | -0.438 | -1.994 | 1.626 |
| H19 | -1.606 | -0.995 | 2.523 |
| H20 | -1.872 | 1.369 | 1.381 |
| H21 | -2.032 | 1.280 | -0.382 |
| H22 | -0.023 | 2.534 | 2.282 |
| H23 | 2.215 | 3.570 | 2.025 |
| H24 | 2.472 | 2.025 | -1.953 |
| H25 | 0.228 | 0.982 | -1.694 |
| H26 | -1.778 | -3.040 | 0.448 |
| H27 | -2.180 | -3.009 | -1.280 |
| H28 | -0.171 | -2.108 | -2.604 |
| H29 | 1.308 | -2.971 | -2.301 |

Bonds of each atom but hydrogen, with their lengths:
C1: N2 1.453, H17 1.089, H18 1.085, H19 1.091
N2: C1 1.453, C3 1.460, C11 1.352
C3: N2 1.460, C4 1.507, H20 1.091, H21 1.087
C4: C3 1.507, C5 1.390, C10 1.397
C5: C4 1.390, C6 1.392, H22 1.083
C6: C5 1.392, C7 1.386, H23 1.080
C7: C6 1.386, Cl8 1.732, C9 1.391
Cl8: C7 1.732
C9: C7 1.391, C10 1.388, H24 1.079
C10: C4 1.397, C9 1.388, H25 1.082
C11: N2 1.352, O12 1.229, C13 1.515
O12: C11 1.229
C13: C11 1.515, C14 1.523, H26 1.083, H27 1.088
C14: C13 1.523, N15 1.355, O16 1.216
N15: C14 1.355, H28 1.007, H29 1.003
O16: C14 1.216

Double bonds: C11=O12, C14=O16
Aromatic bonds: C4:C5, C4:C10, C5:C6, C6:C7, C7:C9, C9:C10

SMILES: CN(Cc1ccc(Cl)cc1)C(=O)CC(N)=O

| atom | x (Å) | y (Å) | z (Å) |
| --- | --- | --- | --- |
| O1 | 0.432 | 0.611 | 1.638 |
| C2 | -0.470 | 0.290 | 0.905 |
| O3 | -1.765 | 0.520 | 1.144 |
| N4 | -0.266 | -0.422 | -0.263 |
| Br5 | -1.617 | -0.555 | -1.522 |
| C6 | 1.061 | -0.489 | -0.780 |
| Cl7 | 1.526 | 0.962 | -1.728 |
| H8 | -1.795 | 0.972 | 1.995 |
*/

The arms are actually attached now.....

I've got pictures too! With summer practically here, I've have really gotten busy with other parts of my life and finding the time to take pictures has been difficult. But not impossible.

So here you go, this is what I did this weekend:

I got the sleeves actually ATTACHED to the jacket! Yeah! This actually may be done by the time the snow flies. I am getting the itch to sew some summer clothes so I have to finish this soon. If I put it aside, it won't EVER be done. I've done that to projects before.

The sleeve were actually quite easy to attach. The wool melton was great to ease into the armhole. I've only set in sleeves a few times before so I was nervous about this. I must have been using difficult fabrics before, because this was a breeze. I just followed the directions in my tailoring book and all was well. You will notice if you look at the sleeves some vertical lines in the sleeve cap. I have not put the sleeve heads in yet. I am thinking(hoping) that that will solve the problem. Could also be the dummy, her arms stick out a bit. I did baste in horizontal and vertical lines to hang the sleeve so I know it it not skewed. We'll see I suppose. 

Here is the armhole from the inside. I pressed the seam allowances between the notches into the sleeve. Below the notches, I cut to the staystitching every 3/4" and pressed seam open, then hand stitched the seam allowance under the arms back onto itself so it would stay tidy. This is supposed to give me more room in the armhole.

Note all the stitching on the back of the armhole. There are 3 rows here and 4 underneath the arm hole. There is one row just on the body of coat(2 underneath the notches) for staystitching. I used this in place of taping the armhole. I was worried about bulk with a 4 layer seam already. The other 2 rows are the actual joining of arm and body. Had to go around twice, didn't stitch quite deep enough the first time and the staystitching showed on the outside.

And heres a side view. Note the cool retro cuffs, they rock! I am pretty close to lining this coat actually. I just have to finish the saddle stitching on the front of the coat,permanently attach the shoulder pads, make the headers, and permanently baste the hymo in place on the front.

Tuesday, June 9, 2009

Lightning strikes again

Wow, did I get lucky again! Hard to believe I have such good fortune.

We went to Richland Center for the Badger Poultry Club show last year and had to great honor of winning the Chantys first "best in show" with a white bantam cock. I had purchased him about 3 years ago and he is my "old man", the foundation of my flock. It's just AWESOME, knowing that the birds I am breeding are coming from good parents. But I had not actually hatched him. He was somebody else's breeding.

Next comes a table of results. The text continues afterwards.
~~~
**Geometry, computed (gas phase, Å, at the energy minimum)**

30
C9H19NO
H 0.2408 2.9461 3.4563
C 0.9893 -0.9626 -2.4692
H -0.3725 -3.0943 -1.3278
H -1.5005 -0.1142 -3.1924
C -1.5035 -0.9764 -2.5230
C -0.3065 -2.1940 -0.7157
H 1.8886 -1.0015 -1.8535
H 1.0411 -0.0680 -3.0929
C 0.8759 0.5712 0.1489
C -0.3065 0.3316 -0.7897
C 0.2412 1.3298 1.3096
H -1.8946 1.2609 1.8292
H 1.6817 1.1185 -0.3366
N 0.3105 1.9585 3.6670
H 1.1497 0.2255 2.8896
O -1.4792 0.3684 0.0355
H -2.4178 -0.9468 -1.9327
H 2.0404 1.6708 2.4214
H 1.2803 -0.3749 0.5152
H -1.1735 -2.1642 -0.0568
H -1.5119 -1.8798 -3.1345
C -0.2755 -0.9604 -1.6142
H 0.8147 1.8863 4.5400
H -1.0344 -0.2832 1.9569
C -1.1160 0.6485 1.3834
H 0.5925 -2.2797 -0.1051
H -0.3801 1.1679 -1.4964
H 0.0935 2.3753 1.0191
C 1.0342 1.2716 2.5974
H 0.9978 -1.8307 -3.1293

Structure: CC(C)(C)[C@@H]1C[C@H](CN)CO1

17
C4H9ClO2Si
H -1.2432 -1.0982 2.9495
Si 1.2790 1.8728 -2.4120
H -2.0688 -0.1474 0.7749
O 0.9521 -0.4814 1.3947
H 2.5853 2.5075 -2.6700
C -1.4211 -1.7316 2.0875
C 1.3999 0.9618 -0.7708
Cl -3.0546 -2.4268 2.2670
O 0.1166 0.3488 -0.5203
H 0.9659 0.9177 -3.4891
H 2.1712 0.1908 -0.7899
H 1.6459 1.6339 0.0522
C -1.3330 -0.9510 0.7954
C 0.0381 -0.3545 0.6220
H -1.5467 -1.5905 -0.0607
H -0.7157 -2.5549 2.1056
H 0.2288 2.9029 -2.3361

Structure: O=C(CCCl)OC[SiH3]

17
C5H7NO4
C 2.1162 1.3872 1.7073
C 1.7794 1.1369 0.2704
C -1.6367 -1.0400 -0.0778
H 1.3288 1.9801 2.1683
C -0.9966 -0.6678 -1.1774
O -3.2553 -2.1758 -1.2787
H -1.3632 -0.8186 0.9379
H -1.3965 -0.9671 -2.1371
H 0.0916 1.0753 -1.7293
O 0.6328 0.4256 0.1584
H 3.0609 1.9146 1.7671
H 1.0487 -0.3931 -1.6947
N -2.8528 -1.8352 -0.1766
O -3.3944 -2.1083 0.8871
O 2.4138 1.5014 -0.6824
H 2.1762 0.4419 2.2419
C 0.2472 0.1429 -1.1845

Structure: CC(=O)OC/C=C/[N+](=O)[O-]

35
C14H13N3O2S3
H -0.0878 -4.6769 -2.2561
S -2.3355 -1.9610 -1.0813
H 2.2833 2.1374 2.3079
S 3.7280 0.7281 0.2399
C 2.0817 1.3472 0.3295
N -1.2450 -3.1321 -1.4510
C -0.2998 -2.1289 0.4245
N -1.7677 -0.2879 1.0787
H -3.9059 1.9011 1.3704
C -1.4431 -1.3929 0.2788
C 1.1657 1.2499 -0.7058
O 0.7569 -4.8818 -1.8271
C -2.8467 1.6520 1.3604
H -1.4442 0.6226 -1.9943
C -0.1258 1.7556 -0.6280
H 2.8853 -1.4920 0.7111
H 4.3794 -1.4853 -0.2374
O 1.8592 -4.0608 -0.0724
S 1.0200 0.5724 -2.3316
C -2.0527 2.7660 0.6450
H 0.4425 -1.9724 1.1891
H -2.4942 2.9413 -0.3366
N -2.6759 0.4222 0.5949
C 1.6138 2.0259 1.4657
C -0.6357 1.3501 -1.9864
H 2.8386 -1.1379 -1.0333
C 0.8972 -4.0512 -0.7900
H -2.4722 1.5138 2.3752
H -2.1654 3.6794 1.2289
H 0.0076 3.0184 2.4654
C -0.6055 2.3930 0.5024
C 3.4064 -1.0160 -0.1142
C 0.3167 2.5308 1.5493
H -0.8446 2.1681 -2.6719
C -0.2349 -3.0981 -0.5999

Structure: CSc1ccc(CC/N=N/c2cc(C(=O)O)ns2)c2c1SC2

25
C10H9F3O3
C -1.0753 0.8783 2.8860
H 3.0866 0.5607 0.2844
C -2.6019 2.2860 1.8276
C 1.0781 -0.1261 0.0805
H 2.1682 -1.5598 -3.3347
O 1.4692 1.0450 2.1141
H -0.2872 0.8937 3.6300
C 0.5584 -1.3137 -1.9385
H -3.4447 1.7632 2.2870
C 2.7871 -0.4855 -1.5789
H -2.4222 1.8753 0.8340
F -0.2685 -1.7768 -4.0895
F -1.6790 -1.8319 -2.4610
C 2.3927 0.0307 -0.3515
O -0.5965 0.2374 1.6939
H 3.8054 -0.3614 -1.9164
C 1.8708 -1.1596 -2.3761
H -2.8325 3.3426 1.7460
O -1.4455 2.1816 2.6431
C -0.4093 -2.0781 -2.7932
F -0.2239 -3.4014 -2.6829
H -1.9231 0.2636 3.1908
H -0.8642 -0.9191 -0.3786
C 0.7030 0.4570 1.3976
C 0.1541 -0.8018 -0.7139

Structure: COCOC(=O)c1cccc(C(F)(F)F)c1

25
C7H15NO2
H -0.8985 -2.7535 2.1228
H 2.2851 0.4087 2.0904
C 1.5119 0.5093 0.0588
H 1.9060 0.7446 -0.9324
H 0.9022 -1.3952 2.0417
~~~
The text goes on here.

The family went back over the weekend to the same show. We took 5 birds, 2 Brahmas and 3 Chanteclers. All hens and cocks seeing as our young stock is gone.  All the Chants are bred by me. And well..........

Ethan, a 3rd generation cock won a reserve Best in Show! The Chants hit big twice in 2 years, talk about lightning striking twice. I am thrilled beyond words over this one. I bred this bird, yeah! I am doing SOMETHING RIGHT! Of course Ethan is too, he put on quite the show. He danced and preened and convinced everybody he was the man. 

On the baby front, I have 5 chicks out from Buck. Its a start but I would like to get about 30 altogether. 15 from Buck and 15 from Ethan. I have lots of fertiles in the incubator. Yeah! Even about 10 Brahmas, so Mikes birds will be saved also. I will have 15 chicks for sure from Bucks ladies and I have about 5 fertiles from Ethans girls. They are older, so they are laying a bit less. But I will get there!

So here are my handsome boys: The first one is Ethan, and the second is Buck, the older one.